Marriage and civil partnerships venue licence

The Novotel
To license a premise as a venue for the legal celebration of civil marriage and civil partnership registration the local authority may issue a licence to suitable venues under the Marriage Act 1994 and the Civil Partnership Act 2004

Eligibility criteria

  • The proprietor or trustee of the premises must make the application
  • The premises must be a permanent immovable structure
  • The premises must be a seemly and dignified venue for the proceedings
  • The premises must not be religious premises
  • The premises must be regularly available to the public for use for the above proceedings
  • The approved premises must be made available at all reasonable times for inspection by the local authority
  • Public access to any proceedings in approved premises must be permitted without charge

Apply for a licence

To apply for a licence, please email

Renewal: A holder of an approval may apply for a renewal of a licence at any time during the last twelve months of the approval. The renewal will run from the expiry date of the current approval.


The fee is £1,500.00 with no restriction on the number of ceremony rooms included in the original or renewal application. Fees are reviewed annually and may be varied at the local authorities discretion.

Application forms should be submitted along with the relevant fee together with:

  • A plan of the premises clearly identifying the location and the room(s) to be licensed.
  • A current fire risk assessment
  • A copy of the public liability insurance document
  • Copies of any relevant licences eg. under the licensing Act 2003

Approval of an application will be subject to the outcome of consultations, inspections of premises and either non-receipt or non-acceptance of objections following public advertisement.

Application evaluation process

As part of its evaluation of the application the local authority must:

-- numbers from a calculation --
<<<
# Li5CuF8 polymorphs (calculated, from a machine-learned potential, ±2 kcal/mol)

1) Cmmm, 132.4 Å³ per formula unit, energy above the lowest 6.7 kcal/mol; a = 5.657 Å, b = 8.111 Å, c = 5.773 Å
   Li (0.250, 0.250, 0.728): 6 F at 1.94–2.12 Å
   Li (0.500, 0.000, 0.500): 6 F at 1.91–1.99 Å
   Cu (0.500, 0.000, 0.000): 6 F at 1.86 Å
   F (0.500, 0.235, 0.500): 5 Li at 1.91–1.94 Å
   F (0.500, 0.231, 0.000): 1 Cu at 1.87 Å, 4 Li at 2.12 Å
   F (0.275, 0.000, 0.764): 1 Cu at 1.86 Å, 3 Li at 1.99–2.04 Å
2) R-3m, 133.7 Å³ per formula unit, energy above the lowest 0.0 kcal/mol; a = 5.675 Å, c = 14.378 Å
   Li (0.000, 0.000, 0.859): 4 F at 1.80–1.91 Å
   Li (0.333, 0.167, 0.667): 6 F at 1.90–2.04 Å
   Cu (0.667, 0.333, 0.833): 6 F at 1.87 Å
   F (0.821, 0.641, 0.910): 1 Cu at 1.87 Å, 3 Li at 1.91–2.04 Å
   F (0.000, 0.000, 0.734): 4 Li at 1.80–1.90 Å

---

# Li5CuP2O8 polymorphs

1) P1, 156.4 Å³ per formula unit, energy above the lowest 0.7 kcal/mol
   Li: 4 O at 1.89–2.04 Å
   Cu: 4 O at 2.02–2.20 Å
   P: 4 O at 1.53–1.55 Å
   O: 1 P at 1.53–1.55 Å, 1 to 3 Li at 1.89–2.04 Å, 0 to 2 Cu at 2.02–2.20 Å
2) P1, 156.8 Å³ per formula unit, energy above the lowest 1.9 kcal/mol
   Li: 4 O at 1.91–2.04 Å
   Cu: 4 O at 2.04–2.10 Å
   P: 4 O at 1.53 Å
   O: 1 P at 1.53 Å, 2 to 3 Li at 1.91–2.04 Å, 0 to 1 Cu at 2.04–2.10 Å
3) Pm, 156.2 Å³ per formula unit, energy above the lowest 0.0 kcal/mol
   Li: 4 O at 1.89–2.03 Å
   Cu: 4 O at 2.04–2.21 Å
   P: 4 O at 1.54 Å
   O: 1 P at 1.54 Å, 2 to 3 Li at 1.89–2.03 Å, 0 to 1 Cu at 2.04–2.21 Å

* * *

Solid-state reactions, energies at 0 K (calculated)

3 CdTe + 2 GaI3 -> 3 CdI2 + Ga2Te3   −0.59 ± 0.4 eV
3 ZnI2 + La2S3 -> 3 ZnS + 2 LaI3   −1.03 ± 0.3 eV


Mn3CdTe4 polymorphs (±5 kJ/mol)

A) P4/mmm, 203.4 Å³ per formula unit, relative energy 40.6 kJ/mol
   Mn: 6 Te at 2.92–2.97 Å
   Mn: 6 Te at 2.88–2.94 Å
   Cd: 6 Te at 2.94–3.01 Å
   Te: 5 Mn at 2.88–2.94 Å, 1 Cd at 3.01 Å
   Te: 6 Mn at 2.92 Å
   Te: 4 Cd at 2.94 Å, 2 Mn at 2.97 Å
B) R3m, 258.5 Å³ per formula unit, relative energy 0.0 kJ/mol
   Mn: 4 Te at 2.74 Å
   Mn: 4 Te at 2.75 Å
   Mn: 4 Te at 2.74 Å
   Cd: 4 Te at 2.79 Å
   Te: 3 Mn at 2.75 Å, 1 Cd at 2.80 Å
   Te: 4 Mn at 2.74 Å
   Te: 4 Mn at 2.75 Å
   Te: 1 Mn at 2.74 Å, 3 Cd at 2.79 Å


Mixtures of solids and their lowest-energy products at 0 K

CdTe + 2 Rb ⟶ Cd + Rb2Te
Formation energies (kcal/mol): CdTe -24.5; Rb 0.0; Cd 0.0; Rb2Te -81.1.
ΔE = 1×(0.0) + 1×(-81.1) − 1×(-24.5) − 2×(0.0) ≈ -57 ± 4 kcal/mol

HgO + Al2O3: no products of lower energy found

InBr3 + PaBr5: no products of lower energy found

Ho2Te3 + In: no products of lower energy found

ReCl4 + NaCl: no products of lower energy found

XeF4 + ThF4: no products of lower energy found

HgF2 + RuF4: no products of lower energy found

BaO + Fe: no products of lower energy found


CdTe polymorphs (±7 meV/atom)

a) Cmc2_1, 67.8 Å³ per formula unit, energy above the lowest 2 meV/atom; a = 4.565 Å, b = 7.921 Å, c = 7.497 Å
   Cd (0.000, 0.331, 0.000): 4 Te at 2.80 Å
   Te (0.500, 0.164, 0.875): 4 Cd at 2.80 Å

b) F-43m, 67.7 Å³ per formula unit, energy above the lowest 0 meV/atom; a = 6.470 Å
   Cd (0.250, 0.250, 0.250): 4 Te at 2.80 Å
   Te (0.500, 0.500, 0.500): 4 Cd at 2.80 Å

c) Fm-3m, 54.1 Å³ per formula unit, energy above the lowest 136 meV/atom; a = 6.005 Å
   Cd (0.000, 0.500, 0.500): 6 Te at 3.00 Å
   Te (0.500, 0.000, 0.000): 6 Cd at 3.00 Å

d) P6_3mc, 67.7 Å³ per formula unit, energy above the lowest 2 meV/atom; a = 4.570 Å, c = 7.491 Å
>>>

  • Ensure that public notice of the application is given by advertisement in a local newspaper to seek any objections during a statutory period of 21 days from the date of publication of the newspaper in which the advertisement appears
  • Make the application available for public inspection at the register office during normal opening hours until such time as the application has been determined (or withdrawn).
    arrange for the premises to be inspected

The authority will also consider:

  • Recommendations made as a result of consultation with the appropriate fire authority, council’s Health and Safety Officer, Licensing and Insurance departments
  • That a Responsible Person has been appointed for the venue to ensure compliance with the licence requirements
  • That suitable notice of the licence is to be displayed and a notice placed at each public entrance to the premises for one hour prior to and throughout the proceedings including the directions to the room in which proceedings take place
  • That the relevant measures will be in place to prevent food or drink being sold or consumed in the room in which proceedings are to take place for one hour prior to or during those proceedings.
  • That the room in which proceedings are to take place will be separate from any other activity on the premises at the time of the proceedings and must be in a room specified on the licence
  • That the arrangements for and content of each ceremony must meet with the prior approval of Southampton Registration Services
  • Any additional licence conditions to be attached to the licence approval and make these available to the applicant prior to the licence being issued

Will tacit consent apply?

Yes. This means that you will be able to act as though your application is granted if you have not heard from the local authority by the end of the target completion period of three months from date of receipt of the correctly completed application form, supporting documentation and relevant fees.

Failed application redress

If an application is refused the applicant will be notified as soon as practicable with reasons for reaching that decision.

An applicant may seek a review by the local authority of a decision to refuse to grant an approval (licence) or renew an approval.

Such reviews would be arranged by the Proper Officer with responsibility for registration within the City Council.

Please contact your local authority in the first instance.


A holder of an approval may terminate a licence by giving the local authority notice in writing. The authority may revoke an approval if the use or structure of the premises has changed/ the holder has failed to comply, so that any of the standards or local requirements cannot be met. The Registrar General may direct the authority to revoke an approval if there have been any breaches of law relating to marriage or civil partnership on the premises. A direction by the Registrar General to revoke an approval is not subject to review by the local authority.

If you need more information contact

Southampton Registration Services
The Register Office
6A Bugle Street
SO14 2LX

Telephone: 023 8091 5327